“She doesn’t want to file a report. She wants to forget it ever happened, but, Don, she saw a picture of this asshole this morning, and it was as if he was literally standing in front of her. She was shaking and crying.” He wished he never had to see such a terrified look on Kayla ever again. He’d hoped he could make her feel safe, but she’d pulled back from him.

“Shit. That’s not good, Dunc, not good at all. Well, I think you did a good job in calling me. Perhaps not with telling her story, but for giving me a heads-up. You know what we do, and you know we can trace him. We can keep a lookout for him and keep your girl safe, okay?” Hearing Donovan say she was his girl and that he could help calmed Duncan somewhat.

He hoped Kayla considered herself to be his girl so he could look after her. The way they’d left things made him feel as if she was trying to back away from him. She needed “room.” She wanted the two alpha males to let her be. Ha, she had another thing coming.

Next comes simulation data. The text continues afterwards.
+++
Torsional energies, computed (gas phase, the rest relaxed at each angle, atoms numbered as in the SMILES, hydrogens last, ±0.1 kcal/mol)

FC(F)(F)c1ccc(-c2cnc[nH]2)cc1

F1-C2-C5-C6 angle (degrees): relative energy (kcal/mol)
- 0: 0.0
- 15: 0.0
- 30: 0.0
- 45: 0.0
- 60: 0.0
- 75: 0.0
- 90: 0.0
- 105: 0.0
- 120: 0.0
- 135: 0.0
- 150: 0.0
- 165: 0.0
- 180: 0.0
- 195: 0.0
- 210: 0.0
- 225: 0.0
- 240: 0.0
- 255: 0.0
- 270: 0.0
- 285: 0.0
- 300: 0.0
- 315: 0.0
- 330: 0.0
- 345: 0.0

CCc1cccc(CCl)c1

C1-C2-C3-C4 angle (degrees): relative energy (kcal/mol)
- 0: 0.8
- 15: 0.9
- 30: 0.9
- 45: 0.7
- 60: 0.3
- 75: 0.1
- 90: 0.0
- 105: 0.1
- 120: 0.3
- 135: 0.7
- 150: 0.9
- 165: 0.8
- 180: 0.8
- 195: 0.8
- 210: 0.9
- 225: 0.7
- 240: 0.3
- 255: 0.1
- 270: 0.0
- 285: 0.1
- 300: 0.3
- 315: 0.7
- 330: 0.9
- 345: 0.9

C=Cc1cccc(C=C)c1

C6-C7-C8-C9 angle (degrees): relative energy (kcal/mol)
- 0: 0.1
- 15: 0.1
- 30: 0.3
- 45: 1.0
- 60: 2.1
- 75: 3.1
- 90: 3.6
- 105: 3.1
- 120: 2.1
- 135: 1.0
- 150: 0.3
- 165: 0.0
- 180: 0.0
- 195: 0.0
- 210: 0.3
- 225: 1.0
- 240: 2.1
- 255: 3.1
- 270: 3.6
- 285: 3.1
- 300: 2.1
- 315: 1.0
- 330: 0.3
- 345: 0.1

NC(=O)C[SiH3]

N1-C2-C4-Si5 angle (degrees): relative energy (kcal/mol)
- 0: 3.1
- 15: 2.4
- 30: 1.6
- 45: 0.8
- 60: 0.4
- 75: 0.1
- 90: 0.0
- 105: 0.0
- 120: 0.1
- 135: 0.1
- 150: 0.2
- 165: 0.3
- 180: 0.3
- 195: 0.3
- 210: 0.2
- 225: 0.1
- 240: 0.1
- 255: 0.0
- 270: 0.0
- 285: 0.1
- 300: 0.4
- 315: 0.8
- 330: 1.6
- 345: 2.4

O/C=C/CCl

C2-C3-C4-Cl5 angle (degrees): relative energy (kcal/mol)
- 0: 1.7
- 15: 1.9
- 30: 2.4
- 45: 2.9
- 60: 2.7
- 75: 1.8
- 90: 0.7
- 105: 0.0
- 120: 0.0
- 135: 0.7
- 150: 1.8
- 165: 3.2
- 180: 3.9
- 195: 3.2
- 210: 1.8
- 225: 0.7
- 240: 0.0
- 255: 0.0
- 270: 0.7
- 285: 1.8
- 300: 2.7
- 315: 2.9
- 330: 2.4
- 345: 1.9
+++

Duncan wanted her to be on the same page as him. He knew he was moving fast in figuring she was already his and that he could take care of her, but she had to be willing to be his. She had to let him know that he wasn’t a meddling bully in her eyes and that she understood he needed to take care of her. Duncan sighed into the phone at the thought of trying to get closer to her. He knew she had a big wall around her, and this morning it was getting even worse.

“I know you’ve got it bad, Dunc. I normally would give you so much shit for it. I’m almost sorry you’ve picked such a good woman, so now I can’t say anything about it. You did well, bro. I can see you two together, and I can see Kayla fitting in perfectly in our family of male chauvinist pigs.” They both laughed at that.

All of the Mills brothers had been in the front row for their brother Ronan and his ex Fianna’s final breakup. When Fianna shouted that Ronan was a male chauvinist pig, they all cracked up. Ronan was mocked for several years by his brothers for being a male chauvinist pig, and every now and then, it came back up in conversation between the brothers. Ronan hated it fiercely, but it was so easy to goad him, almost too easy.

“I’m seeing Kayla today at work, right? So, when she comes in, I’ll see what we can do for her. But she has to be the one to tell us to look out for the asshole. It’s important that Kayla takes the lead, okay?”

Duncan nodded, and when he realized Donovan couldn’t see him nodding, he said, “Yeah, okay. Thanks, Don. See you later at the dojo?”

“Yes. I’ll stop by later today. Maybe I can give our male chauvinist pig a run for his money.” They chuckled and said goodbye.

After Duncan hung up, he jumped into his car and drove home. His one-story house was close to Lucky, and he figured he would stop by there later today to see if Brennan had some advice for him.

Brennan had always been there for all of his brothers. After their mother died of breast cancer, their father had to work all the time, so he put the oldest in charge. Brennan made sure all bags had been packed for school in the morning, that Ronan finally dragged his ass out of bed, and did basically everything that was necessary to run a household with five boys between the ages of six and fourteen. Eventually the Mills brothers learned to not talk back to Brennan as much, and he transformed into the rock that every brother could depend on.

Even though Brennan was only five years older than Duncan, he had to grow up real quick because he had to be the responsible one. It made Brennan perhaps not the most fun brother, but he was the one Duncan always turned to when he had something on his mind. He definitely wanted to bring Brennan up to speed, but then he thought about what Donovan had said about telling Kayla’s story without her consent.

Duncan stepped out of his truck and entered his one-story house. He strode to his bedroom to grab his workout clothes. His self-defense class was about to start in half an hour, and he had to hightail it out of there to be on time. When he had everything in his gym bag, he jogged to his car. Duncan’s phone beeped, and he immediately checked the incoming text.

Unknown: Can we meet today? Need to talk to you about my sister.

Although he hadn’t said his name in the text, Duncan knew it was from Calum. He shot back a reply while sitting in the front seat of his truck.

Duncan: Come to Duncan Dojo. I’m there all day.

Duncan made it in time for his self-defense class to six women of the women’s shelter. After his final class of the day, which had started at four, he noticed Calum coming into the dojo. He was waiting for Duncan near the changing rooms when Cheryll strolled up to Duncan as if she owned the place. She wore, yet again, a too-tight spandex outfit, this time in a deep purple color. Her bleached blonde hair was down, and he could see by her determined steps that she was on a mission.

“Hi, Duncan, how are you? You still owe me a rain check, remember? This time you can pick the movie, or we can forgo a movie altogether.” She tried to act seductively with her pouty lips while hanging on to the ropes of the boxing ring with one arm, but it didn’t work on Duncan. He hated to spell it out for her, but he couldn’t let her carry this on any longer.

Ronan had been pissed because of her flirting with Duncan, and now Calum was watching this scene with narrowed eyes.

“I’m sorry, but that won’t be happening. I’m seeing someone, and I’m not interested.”

Cheryll’s eyes bugged out of her head, and her big lips pressed into a straight line. “Since when? Several weeks ago you weren’t, so it can’t be that serious. Come on, you know you aren’t boyfriend material. Do the girl a favor and quit while you’re ahead. Come with me and have some fun.”

Duncan laughed mockingly. “Ye know nothing about me, Cheryll. I don’t need to defend myself to ye. Stop with yer flirting and stop fucking with my brother’s head while yer at it. He don’t need no trouble, and, babe, yer definitely trouble.”

She gasped and her bottom lip started trembling, but she didn’t say anything back to Duncan. Turning, she marched straight out of the door of the dojo.

“Good riddance,” Calum said. “Duncan, I don’t want to say this, but if I don’t speak up, I’ll regret it later. So listen up. Don’t you ever take my sister for granted, you hear? I don’t want to see her cry over a guy ever again, you get my drift? Don’t know what your plans are, but you better show me that you’re serious about her.”

Duncan was about to punch Calum in his face, yet again.

“Go fuck yourself, Calum.”

Red-faced, Calum flew from his folding chair next to the changing room and got in Duncan’s face, standing chest to chest.

“Yeah, ye heard me right. Yer pissing me the fuck off. Nobody, and I mean nobody, comes into my dojo and tells me I’m not treating Kayla right. She’s been on my mind ever since we met. Fuck, I want nobody else. It’s yer sister who’s pushing me away, but I’m not letting her. She’s mine, ye hear?”

Calum took his time, eyeing Duncan and sizing him up. Duncan could feel his breath on his face and detect the throbbing vein popping out next to Calum’s eye, but he was not backing down. Not on this. He had to face Calum and let him know that he was not taking shit from him. They resembled two agitated bulls, waiting on the other to charge.

“Quit fucking around, guys. Duncan, we all know you’re serious about Kayla. He’s only looking out for her, am I right?” Donovan said calmly, and he couldn’t have entered the dojo at a better time. He was trying to defuse the situation by taking charge and setting the two bulls into their own pens by putting a hand on a shoulder of each and squeezing to give his words emphasis.